
上传日期:2009-03-27 18:00:44
上 传 者AfE
说明:  wm PNE 3.3 source code, running at more than vxworks6.x version.

wm_PNE_3_3 (0, 2009-03-30)
wm_PNE_3_3\h (0, 2009-03-30)
wm_PNE_3_3\h\wm (0, 2009-03-30)
wm_PNE_3_3\h\wm\common (0, 2009-03-30)
wm_PNE_3_3\h\wm\common\backstop (0, 2009-03-30)
wm_PNE_3_3\h\wm\common\backstop\common.h (1565, 2009-03-16)
wm_PNE_3_3\h\wm\common\backstop\oemtypes.h (1677, 2009-03-16)
wm_PNE_3_3\h\wm\common\bug.h (8930, 2009-03-16)
wm_PNE_3_3\h\wm\common\bugdef.h (18482, 2009-03-16)
wm_PNE_3_3\h\wm\common\cmn_init.h (3356, 2009-03-16)
wm_PNE_3_3\h\wm\common\config.h (2070, 2009-03-16)
wm_PNE_3_3\h\wm\common\des.h (2549, 2009-03-16)
What follows is numbers from a calculation that someone left in the piece.
Relaxed crystal structure (calculated, ±0.7 kcal/mol per atom)

LiNiPO4
Space group P31c (No. 159), 42 atoms in the conventional cell
Cell: a = 7.267 Å, c = 9.341 Å
Li ×6 at 0.2055 0.9496 0.2523
Ni ×6 at 0.0603 0.5883 0.4752
P ×2 at 0.0000 0.0000 0.0012
P ×2 at 0.6667 0.3333 0.6734
P ×2 at 0.6667 0.3333 0.2734
O ×6 at 0.8766 0.1060 0.9435
O ×6 at 0.8881 0.3891 0.3221
O ×6 at 0.7088 0.1582 0.6234
O ×2 at 0.6667 0.3333 0.8432
O ×2 at 0.0000 0.0000 0.1644
O ×2 at 0.3333 0.6667 0.6045
Volume 71.2 Å³ per formula unit, formation energy -362 kcal/mol

-----

# Relaxed crystal structures (computed, from a machine-learned potential, ±6 kJ/mol per atom)

### RbMnHP3O10
Space group Cc (No. 9), 64 atoms in the conventional cell
Cell: a = 12.163 Å, b = 8.330 Å, c = 9.071 Å, β = 108.78 °
Rb ×4; neighbours 10 O at 2.85–3.72 Å
Mn ×4; neighbours 6 O at 1.90–2.15 Å
P ×4; neighbours 4 O at 1.49–1.60 Å
P ×4; neighbours 4 O at 1.49–1.58 Å
P ×4; neighbours 4 O at 1.49–1.61 Å
H ×4; neighbours 1 O at 1.04 Å
O ×4; neighbours 1 P at 1.49 Å, 1 Mn at 2.15 Å, 2 Rb at 3.22–3.72 Å
O ×4; neighbours 1 P at 1.49 Å, 1 Mn at 2.14 Å, 1 Rb at 2.98 Å
O ×4; neighbours 1 P at 1.49 Å, 1 Mn at 1.93 Å, 1 Rb at 3.16 Å
O ×4; neighbours 1 P at 1.51 Å, 1 Mn at 1.90 Å, 1 Rb at 3.12 Å
O ×4; neighbours 2 P at 1.58–1.60 Å
O ×4; neighbours 2 P at 1.58–1.61 Å
O ×4; neighbours 1 P at 1.51 Å, 1 Mn at 1.93 Å, 2 Rb at 3.37–3.54 Å
O ×4; neighbours 1 P at 1.53 Å, 1 Mn at 1.90 Å, 1 Rb at 3.11 Å
O ×4; neighbours 1 H at 1.04 Å, 1 P at 1.54 Å, 1 Rb at 2.97 Å
O ×4; neighbours 1 P at 1.49 Å, 1 Rb at 2.85 Å
Volume 217.5 Å³ per formula unit, formation energy -3620 kJ/mol

### CsCo2Se2
Space group I4/mmm (No. 139), 10 atoms in the conventional cell
Cell: a = 3.900 Å, c = 14.891 Å
Cs ×2; neighbours 8 Se at 3.57 Å
Co ×4; neighbours 4 Se at 2.44 Å
Se ×4; neighbours 4 Co at 2.44 Å, 4 Cs at 3.57 Å
Volume 113.2 Å³ per formula unit, formation energy -308 kJ/mol

### ScPt2Ga
Space group Fm-3m (No. 225), 16 atoms in the conventional cell
Cell: a = 6.321 Å
Sc ×4; neighbours 8 Pt at 2.74 Å, 6 Ga at 3.16 Å
Ga ×4; neighbours 8 Pt at 2.74 Å, 6 Sc at 3.16 Å
Pt ×8; neighbours 4 Ga at 2.74 Å, 4 Sc at 2.74 Å, 6 Pt at 3.16 Å
Volume 63.1 Å³ per formula unit, formation energy -373 kJ/mol
Same arrangement of atoms: Nb2TcFe, Rh2CuSb, BeCrFe2, MnPd2Sn

### CoHo2PtO6
Space group P2_1/c (No. 14), 20 atoms in the conventional cell
Cell: a = 5.262 Å, b = 5.733 Å, c = 9.203 Å, β = 124.90 °
Ho ×4; neighbours 8 O at 2.23–2.66 Å
Co ×2; neighbours 6 O at 2.03–2.10 Å
Pt ×2; neighbours 6 O at 2.01–2.03 Å
O ×4; neighbours 1 Pt at 2.01 Å, 1 Co at 2.03 Å, 2 Ho at 2.23–2.27 Å
O ×4; neighbours 1 Pt at 2.03 Å, 1 Co at 2.09 Å, 3 Ho at 2.27–2.66 Å
O ×4; neighbours 1 Pt at 2.02 Å, 1 Co at 2.10 Å, 3 Ho at 2.25–2.66 Å
Volume 113.8 Å³ per formula unit, formation energy -2369 kJ/mol

### Rh2ReO6
Space group P4_2/mnm (No. 136), 18 atoms in the conventional cell
Cell: a = 4.522 Å, c = 9.229 Å
Re ×2; neighbours 6 O at 1.91 Å
Rh ×4; neighbours 6 O at 1.98–2.01 Å
O ×4; neighbours 1 Re at 1.91 Å, 2 Rh at 2.01 Å
O ×8; neighbours 1 Re at 1.92 Å, 2 Rh at 1.98–2.00 Å
Volume 94.4 Å³ per formula unit, formation energy -1048 kJ/mol
Same arrangement of atoms: NiBi2O6, Cr2ReO6, Rh2UO6, Cr2WO6

### CaAl2W4Si2O8
Space group P2_1/c (No. 14), 68 atoms in the conventional cell
Cell: a = 9.338 Å, b = 10.023 Å, c = 10.765 Å, β = 94.01 °
Ca ×4; neighbours 5 O at 2.41–2.96 Å
Al ×4; neighbours 4 O at 1.75–1.80 Å
Al ×4; neighbours 4 O at 1.71–1.78 Å
wm_PNE_3_3\h\wm\common\dyncfg.h (11895, 2009-03-16)
wm_PNE_3_3\h\wm\common\fixed64.h (2154, 2009-03-16)
wm_PNE_3_3\h\wm\common\fldmacro.h (2921, 2009-03-16)
wm_PNE_3_3\h\wm\common\glue.h (4623, 2009-03-16)
wm_PNE_3_3\h\wm\common\hmac.h (3082, 2009-03-16)
wm_PNE_3_3\h\wm\common\md4.h (2891, 2009-03-16)
wm_PNE_3_3\h\wm\common\md5.h (4846, 2009-03-16)
wm_PNE_3_3\h\wm\common\prng.h (2052, 2009-03-16)
wm_PNE_3_3\h\wm\common\sha.h (2594, 2009-03-16)
wm_PNE_3_3\h\wm\common\snprintf.h (1918, 2009-03-16)
wm_PNE_3_3\h\wm\common\stdf.h (2533, 2009-03-16)
wm_PNE_3_3\h\wm\common\thread.h (7454, 2009-03-16)
wm_PNE_3_3\h\wm\common\types.h (5114, 2009-03-16)
wm_PNE_3_3\h\wm\common\weakprng.h (2108, 2009-03-16)
wm_PNE_3_3\h\wm\demo (0, 2009-03-30)
wm_PNE_3_3\h\wm\demo\bpf.h (2326, 2009-03-16)
wm_PNE_3_3\h\wm\demo\bpfdrive.h (2313, 2009-03-16)
wm_PNE_3_3\h\wm\demo\bsdif.h (2179, 2009-03-16)
wm_PNE_3_3\h\wm\demo\bug_conf.h (3984, 2009-03-16)
wm_PNE_3_3\h\wm\demo\dlpi.h (1717, 2009-03-16)
wm_PNE_3_3\h\wm\demo\dlpidrv.h (1638, 2009-03-16)
wm_PNE_3_3\h\wm\demo\dsmemcfg.h (5046, 2009-03-16)
wm_PNE_3_3\h\wm\demo\firewall.h (2152, 2009-03-16)
wm_PNE_3_3\h\wm\demo\if_ether.h (1473, 2009-03-16)
wm_PNE_3_3\h\wm\demo\keyboard.h (2125, 2009-03-16)
wm_PNE_3_3\h\wm\demo\keyword.h (2206, 2009-03-16)
wm_PNE_3_3\h\wm\demo\main.h (2427, 2009-03-16)
wm_PNE_3_3\h\wm\demo\netconf.h (3154, 2009-03-16)
... ...

As of this release of WindManage SNMP (9.3), the layout of the SNMP code base has changed significantly. A full description of the previous and current file layout schemes can be found in the WindManage SNMP 9.3 Release Notes. Customers who have written applications based on WindManage SNMP 9.2 and older will need to make changes to the customer-added sections of their applications in order to upgrade to version 9.3. These changes will be, in general, of two forms: a) moving files from one location to the new, analogous location in the the source tree layout. b) editing customer-added files to reflect the new locations of #include files needed to use WindManage SNMP. For example, the file formerly known as is now . How time-consuming a task making these changes will be depends entirely on the scope of the customer application and how many external files the customer has added. In order to make task (b) a little easier on the application developer, we have included a small tool which will make most, if not all, of the include file path changes needed to migrate application code from version 9.2 and previous to version 9.3. This tool is provided in the form of a Bourne Shell script, and will run on any Un*x system which has a standard Bourne shell and the 'sed' utility. It will also run under the Cygwin version of these utilities which have been provided with WindManage SNMP, on a Windows NT/2000/etc machine. The tool is called "chgipath.sh", and will be found in the "target/src/wrn/wm/tools/include_path_tool" directory. What this tool is: This tool is provided to help with the tedious task of changing include paths for the WindManage SNMP include files in customer-added application code built using WindManage SNMP. What this tool is not: This tool is not meant to be run on any files that are part of an original WindManage SNMP distribution. In particular, this tool will *not* convert a WindManage SNMP 9.2 release into a WindManage SNMP 9.3 distribution. Also, if your application made modifications to the VxWorks SNMP agent source files, you will need to port these changes into the current VxWorks agent source files. This tool can not and does not do that job. You may wish to use this tool if: You have application source files which were previously compiled with WindManage SNMP 9.2 or earlier, and wish to migrate to WindManage SNMP 9.3. If you were just using the supplied MIB2 implementation which came with WindManage SNMP 9.2, and did not implement any of your own MIBS, You do not need to use this tool at all. Using chgipath.sh: First, BACK UP YOUR SOURCE TREE before using this tool. Lack of disk space, strange directory permissions, etc are all ways the script could fail and leave your tree in an unknown state. BACK UP YOUR SOURCE TREE. Now that you have backed up your source tree, make a copy of the chgipath.sh script in the directory where the files you want changed are located. If you are running on a Windows machine, make sure you have already installed WindManage SNMP version 9.3 into your Tornado installation, and have run the torVars.bat script to set up your Tornado environment variables. The following examples are written assuming you are running on a un*x machine, but will work just as well in a Windows Command window. "chgipath" takes as command arguments the filenames you wish to edit. By default, chgipath only edits ".c" and ".h" files, ignoring any other file types. See the "Changing default file types" for how to change this behavior. OPTIONS: -r if this option is given, chgipath will recursively process any directories given on the command line (or found while processing a directory given, etc). Without "-r", directories are ignored. -s if "-s" is given, the current version of "file" is saved as "file.old". Do not rely on this instead of backing up your source tree! General Usage: $ sh chgipath.sh [-r] [-s] [...] Examples: $ sh chgipath.sh foo.c edits "foo.c", and changes WindManage include file paths. $ sh chgipath.sh -s foo.c edits "foo.c", and changes WindManage include file paths. Leaves the original version of "foo.c" in "foo.c.old" $ sh chgipath.sh -s foo.c edits "foo.c", and changes WindManage include file paths. Leaves the original version of "foo.c" in "foo.c.old" $ sh chgipath.sh -s -r foo.c foo.h file_directory edits "foo.c" and "foo.h", and changes WindManage include file paths. Goes into "file_directory" and processes all files there as well. Leaves the original version of all files edited in ".old" Changing default file types By default, chgipath.sh only acts on ".c" and ".h" files. The types of files it will process can be changed by setting the SUFFIXES environment variable to be a list of the file types you wish to process. (setting the environment variables is one place where the procedure will vary for Windows and Unix boxes) I.E: (unix, bourne shell variants) $ SUFFIXES=".cpp .c .h" sh chgipath.sh -s -r foo.c foo.h file_directory will process .c, .h, and .cpp files. (unix, C shell variants) % setenv SUFFIXES=".cpp .c .h" % sh chgipath.sh -s -r foo.c foo.h file_directory (windows) C:> set SUFFIXES=".c .cpp .h" C:> sh chgipath.sh -s -r foo.c foo.h file_directory


